Numerology/Astrology for 8/2/18
8/2/18 is the number 3. The number 3 shines hope in the face of hate. The number 3 illuminates that which has been hiding in shadow. The number 3 shows the flaws in your thinking by seeing the duality in which you are living by stepping into another perception. This number is presently underutilized and so today, step into any alternate position just to see how you appear from the outside from another’s perception. Sometimes this can be a real shock. Sometimes it is very revealing and shows the darker sides of your own nature that you thought you had hidden far away and buried deeply. But all is eventually revealed in the light. Learn to own your shadow in ways that allow for the growth of self-compassion that turns to self-love eventually.
~Suzanne Wagner~
Astrology Today
There is a worldwide energy that continues to feel chaotic as we continue to be impacted by these eclipses in Leo/Aquarius. The best way to move through this is to recognize that you are a humble human attempting to navigate very challenging energies on this world at the moment.
On August 2nd, the Moon spends the day in Aries, inspiring your sense of enterprise. Get real, get honest and meet any situation head-on.
As much as you believe that you are seeking independence, the challenges of work or tensions related to your ambitions have worn you down, especially tonight with the Moon’s square to Pluto.
You have a stronger appreciation of the subtle layers of your interactions and for art. The Sun and Neptune connect via this creative aspect, and let it inspire you to create something meaningful.
This particular Mercury Retrograde in Leo is challenging your methods of self-inquiry. Ask yourself the question of where your pride is getting in the way of movement that would really serve? Are you doing things just for your own power or doing things that serve a greater good? With all this Leo, it is an excellent set of questions to ask because you could actually be doing both at the same time. You are living in paradoxical times. You are in a time where you have embarked either willingly or unwilling on an adventure and quest for learning, knowledge, and wisdom. And they do go in that order. You cannot generate wisdom if you are not willing to learn. You cannot learn if you do not see to understand things upon which you have no knowledge. There are too many people out there thinking they “know” things and believe that they carry wisdom when they actually have neither.
That is why this time shows such a harsh mirroring that forces you to take a look in the mirror of what you have denied inside yourself. That hatred you see outside is somehow inside also. It is time to seek out the places that you do not fully love within.
I know that many want to step back, go numb, and ignore the constant terrible news that you hear in the world. But avoidance does not work either.
We are globally in a time where egos will burn and the karmic impact is magnified when you refuse to address that inner conflict. This intense August heat intends to burn away the shadowy past actions that have allowed you to be in this place now. By the end of the month there will be more forward movement as the astrology picks up and Mars finally goes forward and we get past this eclipse energy that is breaking down homes, activating rebellion, and making us claim our own power back.
Do you know why you are here? Do you know what you came in to learn and contribute your energy too.
August is a time to loop past the personal and into the impersonal places where you have clarity and calm. These eclipses in Leo and Aquarius make you feel very hot in moments and then very cold, in balance with the seasons they represent.
On one level you are being asked to see this world as one life force, one being (Aquarius). On the other level you are asking to be seen and special (Leo).
Difficult, challenging and destructive times force us to get off our old positions and to stand for something. Everything in the world is asking you to choose. Do you choose destruction or action? Ask the question, “What would dying well, look like to you?” That is because something is going to have to die and the huge egos that are causing so much pain and anguish are tearing this world apart.
We are in the hot time of the year and this begs again the question, “What is on fire within you?”
You can either be part of the destructive energy that intends to break this world or you can become the phoenix rising out of the ashes to help rebuild the world. It is your choice. Will you be one to give orders for change or one that choses instead to take orders? Again, your choice.
On August 26th there is a Full Moon in Pisces and the 4 days leading up to it the Sun, Saturn, and Uranus form a grand trine in earth. Combine that lovely planetary combination with the Full Moon in Pisces and you have a wave of dreams that want to be resized into action. You have the doorway to step through called “self-reckoning” and you will be inspired to make some big changes.
~Suzanne Wagner~
When the mind does not know
that it is not here to control everything,
a person sees only problems.
When the emotions think
they are only to feel the good in life,
a person is shallow.
Unrelated to the text above, a table of results:
/*
**Reaction enthalpies from bond strengths, calculated (isolated molecules, 298.15 K, bond dissociation enthalpies in kJ/mol, machine-learned potential, ±2 kJ/mol)**

CC(S)C[N+](=O)[O-] + water, O -> CC(O)C[N+](=O)[O-] + hydrogen sulfide, S
Broken: C-S in CC(S)C[N+](=O)[O-] 306, O-H in water, O 496
Formed: C-O in CC(O)C[N+](=O)[O-] 403, S-H in hydrogen sulfide, S 380
ΔH = 802 - 783 = 19 kJ/mol

Nc1ccc(CNC(=O)CC(F)F)cc1 + hydrogen, [H][H] -> FCF + CC(=O)NCc1ccc(N)cc1
Broken: C-C in Nc1ccc(CNC(=O)CC(F)F)cc1 385, H-H in hydrogen, [H][H] 435
Formed: C-H in FCF 425, C-H in CC(=O)NCc1ccc(N)cc1 412
ΔH = 820 - 837 = -17 kJ/mol
*/
When the soul is in charge
of the evolution of the being,
challenges become growth edges
for perception and depth.
~Suzanne Wagner~
Next comes a table of results. The piece continues afterwards.
<<<
## Computed tautomeric equilibria (gas phase, 298.15 K, from a machine-learned potential, ±0.6 kcal/mol)

tautomer A              tautomer B                  ΔH (A to B) (kcal/mol)  ΔG (A to B) (kcal/mol)
CC(=O)Nc1ccnc(F)c1      C=C(O)N=c1cc[nH]c(F)c1      39.6                    40.2
CC(=O)Nc1ccnc(F)c1      C=C(O)Nc1ccnc(F)c1          23.3                    23.9
CC(=O)Nc1ccnc(F)c1      CC(=O)N=c1cc[nH]c(F)c1      22.1                    22.2
CC(=O)Nc1ccnc(N(C)C)c1  C=C(O)N=c1cc[nH]c(N(C)C)c1  38.7                    40.1
CC(=O)Nc1ccnc(N(C)C)c1  CC(O)=Nc1ccnc(N(C)C)c1      11.2                    11.7
CC(=O)Nc1ccnc(N(C)C)c1  CC(=O)N=c1cc[nH]c(N(C)C)c1  20.3                    21.1
CC(=O)Nc1ccnc(N(C)C)c1  C=C(O)Nc1ccnc(N(C)C)c1      24.0                    24.7

-----

A relaxed molecule: computed positions (Å); atoms in no particular order

{"atoms": ["C", "H", "H", "O", "N", "S", "C", "H", "S", "H", "H", "N", "H", "O"],
 "positions": [[0.41, -0.37, -1.75], [0.85, -0.85, 1.55], [-1.2, 1.6, 0.14], [1.89, 0.29, 0.26], [-0.51, 0.92, 0.44], [0.83, 0.83, -0.53], [-1.01, -0.06, 1.28], [0.16, -1.3, -1.25], [-2.6, -0.03, 1.71], [-0.47, -1.66, 2.34], [1.28, -0.49, -2.38], [-0.14, -1.0, 1.67], [-0.44, 0.01, -2.32], [0.94, 2.11, -1.15]]}

SMILES: CS(=O)(=O)NC(N)=S

-----

Geometry (computed, isolated molecules, Å, at the energy minimum)

40
C14H23FN2
C 1.9709 1.7669 -1.4650
H 2.4291 -1.4489 1.5277
H -1.1761 2.5137 -0.3002
C -1.0593 0.0534 2.2880
C -2.5362 -1.9367 2.4694
C -2.2265 -0.7405 1.6876
C -0.1075 2.6383 -0.4554
N -1.2611 0.0339 -0.4125
H -2.9846 -3.8153 3.6577
H 0.8767 -2.6627 0.1292
N 0.1982 -0.5814 1.9198
H -1.6533 0.1188 -1.3365
H 2.5062 1.8464 -0.5225
H -1.2635 1.4984 -2.6071
C 0.9639 0.0049 0.8185
H 0.1138 2.4136 -3.1722
H 1.3725 0.9838 1.0852
H -0.0435 -1.6411 -1.8740
H 2.3335 -2.5709 -0.8697
C 0.2029 0.0997 -0.5577
H -3.1079 -0.0953 1.6663
C -2.7724 -2.9382 3.0989
C 1.5422 -1.9856 -0.4049
H -1.1968 -1.9885 0.2708
H -1.1150 1.0823 1.9276
H 2.0685 2.7210 -1.9845
H 1.4405 -0.7507 -2.1609
H 0.0625 3.5729 -0.9923
C 0.4802 1.4783 -1.2663
H 2.4719 1.0100 -2.0655
H 0.8055 -0.6357 2.7234
C 2.0992 -0.9976 0.5924
C 0.7668 -1.1035 -1.3822
H -1.1483 0.0674 3.3732
C -1.8565 -1.1192 0.2469
H -2.7595 -1.4104 -0.2893
H 0.3714 2.7335 0.5195
H 0.1476 0.6577 -3.2715
F 3.2182 -0.3705 0.0439
C -0.1742 1.4977 -2.6557

Structure: C#C[C@H]1CN[C@H]2[C@H](F)CC[C@@]2(C(C)(C)C)NC1

40
C14H23FN2
H -1.0480 1.5836 -2.7409
C -1.1961 -1.7621 -1.3652
H -1.1568 -0.6759 -3.2167
N 1.3953 0.3414 0.2947
H -0.8042 1.3457 1.5616
H -0.2841 3.5022 -0.8153
N -0.8486 -1.5476 1.1228
H -2.1028 2.4819 -1.6675
H 3.0677 -0.2894 1.2776
H 0.5402 1.6357 4.5288
H 0.8556 0.5520 -2.6970
H 0.5104 -3.0261 1.5922
H 2.3447 -1.5955 0.3605
C -1.4296 1.4975 0.6824
C -0.3434 -1.2932 -0.2052
H 0.8896 2.7334 0.2485
C 0.1655 -2.0783 2.0138
C -0.4531 -1.2235 -2.5960
C 0.2759 0.0742 -0.6148
C 0.7912 0.8322 3.8818
H -0.0553 -2.0393 -3.1971
C 1.4079 -1.1992 2.2639
H -0.2993 -2.3038 2.9730
H -1.2979 -2.8456 -1.3577
H 0.5129 -1.9684 -0.3152
C 0.6779 -0.3118 -2.0584
H -1.3050 -0.7438 1.5225
H 1.6131 -0.8742 -2.0063
H 2.1273 -1.8324 2.7944
C -1.5743 1.5350 -1.7872
C 2.1107 -0.7162 0.9784
H -2.3177 0.7483 -1.8317
C 0.3206 2.6069 -0.6697
H 1.0137 2.5451 -1.5126
C 1.0837 -0.0723 3.1394
H -1.8638 2.4969 0.7465
H 2.0448 0.9877 -0.1219
F -2.4988 -1.2734 -1.2879
C -0.6104 1.3840 -0.6028
H -2.2594 0.7882 0.6843

Structure: C#C[C@H]1CN[C@H]2[C@@H](F)CC[C@]2(C(C)(C)C)NC1
>>>
There are moments when you look out and feel as if you do not belong to a world such as this one at the moment.
But everyone is here for a reason. And each reason is unique and different to what you came here to do, your mission, your purpose, and your karmic lessons.
Life is always filled with difficult moments. Moments that seem so bizarre and heated and it appears that humanity is not making the decisions and choices that are appropriate for the continuation of that life in a way that it can flourish.
Humanity is fatally flawed with its attachment to self-identity, power, greed, and righteousness.
I truly believe that this world is a testing ground to see if you can manage to move past such shallow levels of existence and move into the powerful places that transcend attachments and move totally from love and compassion.
I see the world get close only to be torn away by those that hold tight to the lower levels of existence, such as prejudice, hate, opinions, anger, fear, and protectionism.
It is just the way this world seems to work.
Our world seems to be on fire or it has a severe infection and it feels the need to heat up to burn off what is plaguing life itself. Are you contributing to this world fever in any way? Are you a part of the healing?
Right now, so much healing is needed. All the healers are being called to action if they have a capacity to assist in this global transformation. I wish all of you the best this August. May you stay safe and loved in this heated time of the year.
~Suzanne Wagner~